Flying with an Infant
Izzie’s Airport Experience
Dear mama friends, Just because you have a brand new baby does not mean your life is over! Sometimes I know it can feel that way... but it doesn't have to be true! :) Case in point: Izzie and I have traveled over 6,000 miles together since she was born!
Of course, I absolutely did not expect to be traveling with Izzie nearly as frequently as I have been these last six months! Two Saturdays ago she flew on her 14th and 15th flights! Thanks to two spur-of-the-moment weekend trips to visit faraway friends, an unexpected funeral to attend, and a faraway wedding, she has flown almost monthly since she was born!
Now, I usually prefer to travel as light as possible, but with an infant, that's not always very light. Because of this, I've discovered a few unique ideas that can help traveling through airports with an infant a little easier. Hopefully you will find them helpful as well!
1. If possible, wear baby through the airport in a carrier without metal.
When Izzie was too little to wear in my Boba Carrier, I wrapped her to me using my infamous ring sling. I love that thing...! But I learned quickly that I had to remove the carrier itself as I walked through security because the metal rings would set off the detectors. I could opt for a pat down search (which I did on my trip home that time around), but it takes time and I'm a fan of being speedy in an airport until I've arrived safe and sound at the gate. If you love your ring sling, plan for a few extra minutes for a hand-swipe and pat down!
My carrier of choice: my soft-structured Boba carrier. Most airports allow you to leave baby wrapped to you as you walk through the metal detectors. Make sure you insist to walk through the old ones - not the new x-ray machines. The x-rays are not healthy for baby!
2. Have someone drop you off at the airport.
Having an extra pair of hands to help roll in luggage you plan to check (along with the carseat) is huge. I almost always drive myself to the airport, but anytime I was dropped off (like when I was returning home), it was a huge help to have someone else carry my bags!
3. Carry on LIGHT. One bag if possible!
Unless you luck out with an empty seat next to you on your flight, you likely will not have the opportunity to pull out a laptop or get any work done with an Infant In Arms, so don't worry about having easy access to your technology! Bring a diaper bag, toss in your ipad and cell phone, and leave it at that!
If you are a photographer traveling for work, then obviously you will have an additional carry-on bag with all of your equipment. My favorite is the ThinkTank Airport Bag. But, gosh, what I wouldn't give for it to have FOUR wheels...! That thing is HEAVY loaded with equipment! Let other's help you lift that heavy bag while you're wearing your baby, please!
Quick tip: Toss a package of diapers (and maybe a few favorite toys) into the carseat before you zip up the carseat bag. This helps save valuable space in your check-bag!
4. Plan to feed baby at take off.
I can't tell you how many times this was suggested to me. It helps baby's ears pop a bit more easily when he or she is eating at take-off. Definitely plan on this if it is your first time traveling with your baby!! It's a very common issue for infants to struggle with the cabin pressure. Izzie doesn't seem to have a preference either way, but it was always the first thing someone suggested when she began to get fussy. :)
The article is interrupted here by a table of results:
'''
Mixtures of solids and their lowest-energy products at 0 K (calculated, machine-learned potential)

FeF2 + Sr -> Fe + SrF2   -5.37 ± 0.08 eV
EuI2 + Sr -> Eu + SrI2   -0.10 ± 0.08 eV
Rb2O + Eu2O3 -> 2 RbEuO2   -1.13 ± 0.13 eV
NdI3 + Pd: no products of lower energy found
'''
Quick tip: If you have your baby on a strict routine and you don't want to feed her at a non-feeding time, a pacifier may do the trick here!
5. Take your own snacks!!
Especially if you are a breastfeeding mama. While some planes say they have snack packs available for purchase on board, it doesn't seem to be common practice to stock them on domestic flights. In other words, I have never had success purchasing one. I went a good eight hours without eating thinking I'd have time between layovers on two different trips. That was two times too many. ;) I'm finding that layovers are either VERY short and you're running from gate to gate, or they are VERY long and you have time for a meal... or two. :) Either way, now I always throw some LaraBars, an empty water bottle to fill up at my gate, and a few other snacks into my carry-on.
6. Take a picture of your parking space.
Because you have enough to remember on your own, snap a photo of the sign nearest to your parking space in the garage. Scroll back to it on your phone when you return from your trip and you won't be lost looking for your vehicle!
Quick tip: Pass all the full levels in the parking garage to guarantee a spot near the elevators! The lots seems less crowded the further you are from the main level. I almost always park on the top level, or second-to-top if the top isn't covered. :)
7. Help yourself to the family restrooms.
They are there for YOU! If it's open, use it!! It can be SO nice to just put everything down, lay baby on a changing table and take a deep breath!! Whew...! It's hard work carrying a baby and bags through airports full of crowded spaces. The family restroom is a GREAT place to REST from it all!
9. Prevent yourself from germs and illnesses.
The article is interrupted here by numbers from a calculation:
/*
# Crystal structures (calculated, from a machine-learned potential, ±0.05 eV/atom)

### TiNi2Cu
Space group Pmmn (No. 59), 8 atoms in the conventional cell, origin choice 2
Cell: a = 4.216 Å, b = 5.180 Å, c = 4.400 Å
Ti ×2 at 0.2500 0.2500 0.3298; neighbours 8 Ni at 2.53–2.57 Å, 6 Cu at 2.59–3.51 Å, 4 Ti at 3.66 Å
Cu ×2 at 0.7500 0.2500 0.6914; neighbours 8 Ni at 2.49–2.62 Å, 6 Ti at 2.59–3.51 Å
Ni ×4 at 0.2500 0.4993 0.8250; neighbours 4 Cu at 2.49–2.62 Å, 4 Ti at 2.53–2.57 Å, 4 Ni at 2.58–2.61 Å
Volume 48.0 Å³ per formula unit, formation energy -0.311 eV/atom

---

### Hg5In2Te8
Space group I-4m2 (No. 119), 30 atoms in the conventional cell
Cell: a = 8.980 Å, c = 12.538 Å
In ×4 at 0.5000 0.5000 0.2458; neighbours 4 Te at 2.78–2.81 Å
Hg ×2 at 0.0000 0.5000 0.2500; neighbours 4 Te at 2.79 Å
Hg ×8 at 0.2734 0.7266 0.0000; neighbours 4 Te at 2.75–2.88 Å
Te ×8 at 0.5000 0.7747 0.1436; neighbours 2 Hg at 2.75 Å, 1 In at 2.78 Å
Te ×8 at 0.0000 0.2490 0.1185; neighbours 3 Hg at 2.79–2.88 Å, 1 In at 2.81 Å
Volume 505.5 Å³ per formula unit, formation energy -0.288 eV/atom

---

### NdPt2Ge2
Space group I4/mmm (No. 139), 10 atoms in the conventional cell
Cell: a = 4.280 Å, c = 10.076 Å
Nd ×2 at 0.5000 0.5000 0.5000; neighbours 10 Ge at 3.27–3.81 Å, 8 Pt at 3.31 Å, 4 Nd at 4.28 Å
Ge ×4 at 0.5000 0.5000 0.8778; neighbours 1 Ge at 2.46 Å, 4 Pt at 2.50 Å, 5 Nd at 3.27–3.81 Å
Pt ×4 at 0.5000 0.0000 0.7500; neighbours 4 Ge at 2.50 Å, 4 Pt at 3.03 Å, 4 Nd at 3.31 Å
Volume 92.3 Å³ per formula unit, formation energy -0.897 eV/atom

---

### Ho2Mo2C3
Space group C2/m (No. 12), 14 atoms in the conventional cell
Cell: a = 11.574 Å, b = 3.301 Å, c = 5.653 Å, β = 111.55 °
Ho ×4 at 0.1099 0.5000 0.3246; neighbours 5 C at 2.42–2.50 Å, 7 Mo at 3.14–3.46 Å, 6 Ho at 3.30–3.76 Å
Mo ×4 at 0.3447 0.5000 0.1717; neighbours 4 C at 2.06–2.16 Å, 4 Mo at 2.86–3.30 Å, 7 Ho at 3.14–3.46 Å
C ×4 at 0.2482 0.0000 0.2360; neighbours 3 Mo at 2.10–2.16 Å, 3 Ho at 2.42–2.48 Å
C ×2 at 0.0000 0.0000 0.5000; neighbours 2 Mo at 2.06 Å, 4 Ho at 2.50 Å
Volume 100.4 Å³ per formula unit, formation energy -0.441 eV/atom

---

### Li3B2SbO6
Space group P2_1/c (No. 14), 48 atoms in the conventional cell
Cell: a = 8.480 Å, b = 6.776 Å, c = 10.121 Å, β = 116.67 °
Li ×4 at 0.0854 0.1698 0.4706; neighbours 5 O at 1.94–2.25 Å
Li ×4 at 0.2215 0.8733 0.6759; neighbours 4 O at 1.87–1.96 Å
Li ×4 at 0.2515 0.6510 0.4508; neighbours 4 O at 1.94–2.10 Å
B ×4 at 0.9997 0.3173 0.1731; neighbours 3 O at 1.34–1.45 Å
B ×4 at 0.5690 0.8256 0.9181; neighbours 3 O at 1.36–1.41 Å, 1 Sb at 2.60 Å
Sb ×4 at 0.3406 0.3779 0.7930; neighbours 4 O at 1.97–2.30 Å, 1 B at 2.60 Å
O ×4 at 0.8152 0.8525 0.2836; neighbours 1 B at 1.45 Å, 2 Li at 1.96–2.25 Å, 1 Sb at 1.97 Å
O ×4 at 0.9460 0.2213 0.2614; neighbours 1 B at 1.34 Å, 3 Li at 1.91–2.10 Å
O ×4 at 0.8884 0.3660 0.0304; neighbours 1 B at 1.36 Å, 4 Li at 1.87–2.07 Å
O ×4 at 0.5008 0.7767 0.0129; neighbours 1 B at 1.36 Å, 1 Li at 1.98 Å, 1 Sb at 2.10 Å
O ×4 at 0.2658 0.3943 0.5448; neighbours 1 B at 1.36 Å, 2 Li at 1.96–2.05 Å, 1 Sb at 2.30 Å
O ×4 at 0.4691 0.7963 0.7649; neighbours 1 B at 1.41 Å, 1 Li at 1.95 Å, 1 Sb at 2.02 Å
Volume 129.9 Å³ per formula unit, formation energy -2.316 eV/atom

---

### RbK2PrCl6
Space group Fm-3m (No. 225), 40 atoms in the conventional cell
Cell: a = 11.447 Å
K ×8 at 0.2500 0.7500 0.2500
Rb ×4 at 0.5000 0.0000 0.0000; neighbours 6 Cl at 3.02 Å
Pr ×4 at 0.5000 0.5000 0.0000; neighbours 6 Cl at 2.70 Å
*/
Back to the article.
Wash your hands! Wash your hands! The airport and plane are full of germs... and this is coming from a non-germaphobe! It's honestly surprising the number of hours that can pass between restroom pit-stops. If you're traveling with an itty-bitty baby, it's SO important to keep your hands clean!! Take along a tiny bottle of hand-sanitizer to help prevent illnesses for you AND baby.
Quick tip: Pack a muslin baby swaddle blanket to use as a spit up wipe, a dirty-floor-protector, and infant temperature control. I love these because they are big enough to use one end as a drool cloth and the other end as a blanket, plus they are thin enough to shove in your carry-on without sacrificing much space!
10. Prepare baby for sleeping on-the-go.
If your little one is used to sleeping with a lovey, swaddle, or in a sleep sack, take those items with you on the plane!! If you know ahead of time that you will be traveling with your baby once he or she is earth-side, then take steps from the beginning to start a portable sleeping routine.
For us, our bed time routine looks like a diaper change, lotion application, being zipped into her Zipadee Zip blanket and singing a song while gently rocking her. All of this can be done while she is in my lap on a flight. This has worked well for us and Izzie has done great on every flight with the exception of her last two. I blame age and over-exhaustion for those instances. :)
Pasted in at this point: simulation data
## Ca2CdAs2 polymorphs (computed, ±7 meV/atom)

1) Cm, 123.0 Å³ per formula unit, energy above the lowest 1 meV/atom; a = 21.379 Å, b = 4.281 Å, c = 14.309 Å, β = 110.1 °
   Ca: 5 to 6 As at 2.90–3.57 Å, 1 to 5 Cd at 3.14–3.70 Å, 6 to 8 Ca at 3.42–4.28 Å
   Cd: 4 As at 2.62–3.02 Å, 6 to 7 Ca at 3.14–3.70 Å
   As: 1 to 3 Cd at 2.62–3.02 Å, 4 to 6 Ca at 2.90–3.57 Å

2) Cmc2_1, 124.9 Å³ per formula unit, energy above the lowest 0 meV/atom; a = 4.293 Å, b = 16.374 Å, c = 7.109 Å
   Ca: 5 As at 2.92–3.11 Å, 3 to 4 Cd at 3.25–3.56 Å, 4 to 6 Ca at 3.66–4.29 Å
   Cd: 4 As at 2.64–2.81 Å, 7 Ca at 3.25–3.56 Å
   As: 2 Cd at 2.64–2.81 Å, 4 to 6 Ca at 2.92–3.11 Å

## Cd3As2 polymorphs

A) I4_1/acd, 125.9 Å³ per formula unit, relative energy 0 meV/atom; a = 12.605 Å, c = 25.362 Å
   Cd: 4 As at 2.59–3.03 Å, 3 to 5 Cd at 3.19–3.50 Å
   As: 6 Cd at 2.59–3.03 Å
B) P4_2/nbc, 126.2 Å³ per formula unit, relative energy 0 meV/atom; a = 12.620 Å, c = 25.350 Å
   Cd: 4 As at 2.58–3.08 Å, 3 to 5 Cd at 3.17–3.54 Å
   As: 6 Cd at 2.58–3.08 Å
C) I4_1/acd, 126.1 Å³ per formula unit, relative energy 70 meV/atom; a = 12.585 Å, c = 25.477 Å
   Cd: 4 As at 2.51–2.99 Å, 3 to 5 Cd at 3.00–3.51 Å
   As: 4 to 8 Cd at 2.51–2.99 Å
D) Pn-3m, 126.2 Å³ per formula unit, relative energy 190 meV/atom; a = 6.320 Å
   Cd: 4 As at 2.74 Å, 4 Cd at 3.16 Å
   As: 6 Cd at 2.74 Å
E) P4_2/nmc, 126.3 Å³ per formula unit, relative energy 1 meV/atom; a = 8.959 Å, c = 12.587 Å
   Cd: 4 As at 2.58–3.08 Å, 3 to 5 Cd at 3.36–3.53 Å
   As: 6 Cd at 2.58–3.08 Å

## CdSnAs2 polymorphs (±0.6 kcal/mol)

A) P-4m2, 110.1 Å³ per formula unit, relative energy 2.2 kcal/mol; a = 4.233 Å, c = 6.143 Å
   Cd: 4 As at 2.61 Å
   Sn: 4 As at 2.62 Å
   As: 2 Cd at 2.61 Å, 2 Sn at 2.62 Å

B) Amm2, 95.2 Å³ per formula unit, relative energy 12.6 kcal/mol; a = 3.837 Å, b = 3.986 Å, c = 74.712 Å
   Cd: 4 to 6 As at 2.63–3.22 Å, 0 to 2 Cd at 3.24–3.30 Å
   Sn: 5 As at 2.63–2.82 Å
   As: 0 to 5 Sn at 2.63–2.82 Å, 0 to 7 Cd at 2.63–3.22 Å, 0 to 2 As at 2.44 Å

C) I-42d, 110.1 Å³ per formula unit, relative energy 0.0 kcal/mol; a = 6.081 Å, c = 11.913 Å
   Cd: 4 As at 2.63 Å
   Sn: 4 As at 2.60 Å
   As: 2 Sn at 2.60 Å, 2 Cd at 2.63 Å

## MgCd4Cu4H4As4O20 polymorphs (±20 kJ/mol)

1) P1, 428.0 Å³ per formula unit, relative energy 43.7 kJ/mol; a = 6.101 Å, b = 7.681 Å, c = 9.209 Å, α = 84.7 °, β = 88.0 °, γ = 85.2 °
   Mg: 4 O at 1.97–2.03 Å
   Cd: 5 to 7 O at 2.19–2.57 Å
   Cu: 3 to 6 O at 1.88–2.43 Å
   As: 4 O at 1.67–1.73 Å
   H: 1 O at 0.97–0.99 Å
   O: 0 to 1 As at 1.67–1.73 Å, 0 to 2 Cd at 2.19–2.57 Å, 0 to 2 Cu at 1.88–2.43 Å, 0 to 1 Mg at 1.97–2.03 Å, 0 to 1 H at 0.97–0.99 Å

2) P1, 436.1 Å³ per formula unit, relative energy 0.0 kJ/mol; a = 5.976 Å, b = 8.295 Å, c = 8.863 Å, α = 83.3 °, β = 88.3 °, γ = 89.7 °
   Mg: 4 O at 1.94–1.96 Å
   Cd: 6 to 7 O at 2.12–2.62 Å
   Cu: 3 to 5 O at 1.90–2.47 Å
   As: 4 O at 1.67–1.72 Å
   H: 1 O at 0.97 Å
   O: 0 to 1 As at 1.67–1.72 Å, 0 to 1 Mg at 1.94–1.96 Å, 1 to 2 Cd at 2.12–2.62 Å, 0 to 2 Cu at 1.90–2.47 Å, 0 to 1 H at 0.97 Å

3) P1, 438.2 Å³ per formula unit, relative energy 117.9 kJ/mol; a = 5.720 Å, b = 8.037 Å, c = 9.650 Å, α = 97.9 °, β = 92.4 °, γ = 93.1 °
   Mg: 5 O at 1.96–2.17 Å
   Cd: 5 to 6 O at 2.18–2.61 Å
   Cu: 4 to 5 O at 1.87–2.41 Å
   As: 4 O at 1.66–1.75 Å
   H: 1 O at 0.97 Å
   O: 0 to 1 As at 1.66–1.75 Å, 0 to 2 Cu at 1.87–2.41 Å, 0 to 2 Cd at 2.18–2.61 Å, 0 to 1 Mg at 1.96–2.17 Å, 0 to 1 H at 0.97 Å
BONUS: This should go without saying, but ACCEPT HELP from others!
Almost all of my flights have been completely full and the passengers sitting next to me have been awesome about playing with Izzie, making her smile, sharing their tray tables (because it's nearly impossible to have your tray table down with a baby in your lap), and even holding her while I cleaned up a few spit-up incidents!
So there you have it! I hope these tips help your next airport travel adventure a little bit easier on you! It's been fun traveling with Izzie these past few months, but we are definitely excited to be settled in at home for a while. She's at the "routine is a must" age... so we're making it happen!
Do you have any tips you would add to this list? Share them in the comments for other mamas to read!!